“FYI: For Your Information,” New Era, June 1991, 56–59
Special Issue:
Loving Your Family
For Your Information
As conditions in the world get progressively worse, it is crucial that the family draw closer together in righteousness and that family solidarity be established.
—President Ezra Taft Benson
The family unit is the most important organization in time, or in eternity.
—Elder Bruce R. McConkie
The family is the great plan of life as conceived and organized by our Father in Heaven.
—President Spencer W. Kimball
A happy family is but an earlier heaven.
—Sir John Bowring
Satan’s ultimate goal is to destroy the family, because if he would destroy the family, he will not just have won the battle; he will have won the war.
—Elder Victor L. Brown
Single Zone: When You’re Your Own Family
Did it ever occur to you that you might not get married before you finish school or right after you come home from your mission? Chances are you’ll spend some time in the single zone, and there are some things you can do now to help make that time happy and productive. They’ll also help you be a better spouse and parent when that time comes.
Choose to be happy. Don’t wait for circumstances or those around you to make you happy. Find out what brings you true joy in your life, and take the responsibility for pursuing it. Set worthwhile goals you can achieve through your own efforts.
Start to learn about the joy of service. Before you start your own family, you’ll have more time than ever to get involved in community and Church service projects. Take advantage of that time and see how good it makes you feel.
Fill your spiritual tank now. Find out for yourself that the gospel is true. Get to know your Heavenly Father well, so when it comes time for you to make your own decisions, you’ll know what he would have you do.
Learn how to handle money. Realize that, no matter what credit card companies tell you, you can’t have everything you want exactly when you want it. Learn how to budget, and don’t expect others to bail you out financially.
Get as much education as you can. It’s easier when you’re single and will benefit you in countless ways for the rest of your life.
Prepare yourself for a job you really like—one in which you feel you are truly using your talents and making a contribution. Although it’s better to have any job than be idle, too many people involve themselves daily in jobs they can’t stand because they think things will change when they get married and so fail to prepare themselves for something more fulfilling.
Don’t base your self-concept on your current romantic relationship. Heavenly Father always loves you, whether or not you have a boyfriend or girlfriend. Realize that you don’t have to be romantically involved with someone to be a good, worthy person.
Start being the kind of person you want to be now. Don’t say to yourself, “When I get married, I’ll pay more attention to my neighbors,” or “When I have a spouse, I’ll be more active in my ward.” You’ll miss out on a lot of personal growth if you wait.
Master basic living skills like cooking, cleaning, grocery shopping, car maintenance, doing laundry, making repairs, sewing, using tools, etc. You gain a sense of satisfaction after having done something for yourself, and you feel more helpful to others.
Sharpen your friendship skills. Practice being a good friend. When you’re single and living away from your family, your friendships will be some of your most valued possessions. You’ll want to do everything you can to keep them intact.
Learn to be grateful for what you have. You don’t need to have and be everything all at once. Enjoy the good things in your life now, and don’t let longing for what’s not there spoil it.
Finding the Grand in Grandparents
Do you have any close friends who are older than you are? We mean a lot older than you are, say 50, 60 years? What about your grandparents? They can make some of the best friends of all. You can get to know them better and develop strong bonds by doing fun things together. In case you’re short of ideas, here are some suggestions.
Go through their mementoes with them—Have they saved old clothes, pictures, etc.? They can be fascinating to see.
Rent the video of an old movie they’ve seen and loved, and watch it together.
Plan celebrations for the special occasions in their lives—birthdays, anniversaries, etc.
Have them teach you their special skills—like tatting, embroidering, fly tying, stamp collecting.
Have them show you how to make those wonderful old family recipes.
Ask them for advice.
Give them hugs. Hold their hands. Help them feel loved and appreciated through your gestures.
Go for a walk in the old neighborhoods they used to live in and ask them to tell you about life there.
Invite them to your activities and programs—games, concerts, etc. Make sure they have a way to get there and someone to sit with when they arrive.
Play games with them—Rook, Scrabble, word games, whatever you both like.
If they live far away, make a tape or a video for them, or just write a letter. Enclose pictures.
Find out about their favorite scriptures and memorize them. They’ll be pleased and surprised when you recite them.
Ask them to tell you stories about life when they were teenagers. Ask them about your parents when they were teenagers.
Share some of your favorite things with them—books, magazines, music, food, etc. Explain what you like about them.
Interview them and do a “This Is Your Life” presentation sometime for family home evening.
Go fishing with them.
Go shopping with them.
Make a tape or write a letter with them to send to some other relative who lives far away.
Ask your parents to invite them to come on your family vacations with you.
Go to a museum together.
Make them breakfast or take them out to eat on Saturday morning.
Trade books, read them, and discuss them together.
Help them with their garden.
Have them teach you how to bottle and can fruits and vegetables.
If you play the piano, get a book of old songs and play and sing with them.
Go over your family history records with them and make sure everything is accurate.
Getting through Family Crises in One Piece
by Mary Ellen Robertson
Every family faces a crisis sooner or later, but these earth-shattering events don’t need to be family shattering. With a positive attitude, you can turn crises into family-strengthening experiences. For example:
Births are welcome events, but they put a lot of strain on families. You and your brothers and sisters may feel a little left out as a result of the cute newborn, so pay extra attention to each other for a while. Helping more around the house will ease the strain on mom and dad.
Death is never easy to deal with, but there are ways to help alleviate the pain. Talk to your family about your feelings, write in your journal, or talk to your bishop. Don’t mourn alone; sharing your feelings with others is an important step in the healing process.
Marriages celebrate the expansion of the family. You may feel you’re losing a sibling, but you can actually gain one if you treat the new spouse as a member of the family. It’s important to try extra hard to keep relations close when you’re living under different roofs.
Divorce is one of the most difficult things a family can survive. Once again, it’s important to talk about your feelings—especially with your parents. Spend time with each parent so you won’t grow apart, and be assured that they both still love you, even though they no longer live together.
Moving means that one of the few things left over from your old life is your family. By sticking together during and after a move, you can help each other adjust better to the new location. And moving can also give you a clean slate, where you can start being the kind of person you always wanted to be.
Missionaries leaving cause gaps in the family, but remember, the situation is only temporary. Taking pictures, writing letters, and filling care packages with treats can all be fun family activities.
Losing a job can put a family on unstable ground financially, so your extra love and support are desperately needed. Try not to blame the person who lost the job and not to complain about the situation—it will only make things worse. Be willing to make sacrifices until the crisis is over.
Photography by John Luke

To do:
Count the lines further on that hold "energy".

Input:
<<<
## Geometry (calculated, gas phase, Å, at the energy minimum)

36
C11H14BN3O6S
O 1.25 -0.30 2.63
O 0.46 -2.12 -0.35
H -0.16 2.05 1.78
C -4.01 2.03 0.83
N -0.36 1.66 0.87
O 3.18 -0.98 -1.08
H 2.32 -0.03 -2.66
H 0.80 -1.88 -2.40
H 0.81 -0.38 3.48
C -2.70 2.15 1.26
H -3.36 0.43 -2.06
O 0.64 2.68 -1.23
C 1.17 -1.00 0.17
H 3.03 1.05 -1.44
B 0.51 -0.83 1.63
H 3.11 -0.48 0.94
C -3.20 0.92 -1.11
H 0.11 -3.41 -1.84
C 0.84 -2.64 -1.62
H -1.05 -1.80 1.09
N 3.36 -3.61 1.03
H 1.83 -3.08 -1.60
O -0.72 -1.33 1.87
N -1.93 1.00 -0.71
C 1.11 0.18 -0.84
H -5.28 1.31 -0.76
C 3.08 -2.55 0.67
C -1.70 1.61 0.45
C -4.27 1.41 -0.38
H -2.45 2.64 2.19
S 0.93 1.80 -0.14
C 2.70 -1.21 0.24
H -4.81 2.43 1.43
C 2.46 0.13 -1.59
O 2.02 2.07 0.74
H 0.24 0.06 -1.47

Structure: CO[C@@]1(B(O)O)[C@@H](C#N)OC[C@@H]1S(=O)(=O)Nc1ccccn1

36
C11H14BN3O6S
H 0.53 -2.40 0.22
H 1.43 0.51 0.46
H 0.48 4.59 1.02
C 1.10 -1.16 -2.09
O 1.97 -0.39 -1.30
O -2.10 -1.62 0.92
C 1.21 3.65 2.81
B -1.34 -2.28 -1.71
C 1.64 -2.52 -2.29
H -1.44 0.04 -3.34
O -0.79 0.16 -1.37
H -1.68 1.58 -2.49
O -2.46 -1.89 -2.37
O -1.02 -3.55 -1.34
N 2.10 -3.57 -2.45
N -0.28 2.69 1.19
C 0.34 1.43 3.15
H 1.81 4.49 3.12
C 0.47 3.70 1.64
H 1.68 2.40 4.50
N -1.18 0.60 1.40
C -0.33 1.59 1.93
C 1.59 -0.50 0.08
H 0.24 0.53 3.72
H -0.06 1.14 -3.05
S -0.88 -1.01 1.36
C 1.13 2.49 3.57
C -0.25 -1.15 -1.35
C -0.99 0.75 -2.65
O -0.27 -1.37 2.60
H -3.11 -2.58 -2.50
H -1.58 0.90 0.51
C 0.30 -1.34 0.07
H 1.03 -0.69 -3.07
H 2.38 -0.99 0.64
H -1.66 -4.23 -1.54

Structure: CO[C@@]1(B(O)O)[C@H](C#N)OC[C@H]1S(=O)(=O)Nc1ccccn1

38
C11H21BO4S
H -0.26 0.14 1.76
C -0.01 -0.84 1.34
H 2.17 1.00 -1.50
C 2.47 1.49 1.19
C 1.74 0.18 -0.92
O -0.32 1.50 -0.43
C -0.45 -0.86 -0.13
O 3.20 2.41 0.38
C -0.70 -1.93 2.16
H 2.96 1.33 2.14
H -2.37 -2.89 0.19
H -2.68 -2.63 2.64
C 2.43 0.16 0.45
H -0.37 -1.85 3.19
C -1.98 -0.81 -0.22
H -0.13 -0.89 -4.14
C 0.22 2.68 -1.01
H 0.19 2.65 -2.10
C -2.65 -1.91 0.60
S 1.77 -1.13 1.51
H -0.37 -2.90 1.78
H 3.47 -0.13 0.28
C 0.21 0.26 -0.97
H -3.73 -1.83 0.51
H 1.24 2.86 -0.70
H 3.41 3.18 0.92
B -0.30 0.08 -2.48
H 1.45 1.85 1.37
C -2.22 -1.83 2.05
O 0.30 -0.84 -3.28
H 2.02 -0.74 -1.44
H -0.10 -1.81 -0.56
H -2.32 0.16 0.13
H -2.29 -0.90 -1.27
H -2.55 -0.88 2.48
H -1.70 1.38 -2.28
O -1.35 0.81 -2.97
H -0.41 3.50 -0.67

Structure: CO[C@@]1(B(O)O)C[C@@H](CO)S[C@@H]2CCCC[C@H]21

38
C11H21BO4S
H 1.84 -0.22 -0.61
B -0.16 -1.55 -2.05
O -1.28 0.59 -1.62
C 1.07 1.74 -0.18
C -0.23 -0.26 -1.11
C -1.52 0.07 2.55
O -1.30 -2.04 -2.62
H -0.01 -3.04 2.70
O 2.34 3.66 0.44
H -1.59 0.92 3.22
C -1.00 1.19 -2.87
C -0.93 0.51 1.22
H -1.59 1.23 0.75
S 0.64 1.38 1.54
H -1.78 -1.07 0.10
C 1.10 0.47 -1.02
H 3.22 4.02 0.54
H 0.11 -2.67 0.25
H 0.33 2.44 -0.58
H -1.93 1.64 -3.22
H -0.66 0.46 -3.61
H 0.92 -2.96 -2.84
H -1.59 -2.66 2.04
H 0.26 -0.71 3.48
C -0.76 -0.69 0.27
H -2.04 -1.46 -2.42
H 3.16 1.76 0.27
H -0.25 1.98 -2.79
C -0.73 -1.07 3.20
C 0.04 -1.81 0.93
H -1.23 -1.38 4.12
H 2.72 2.55 -1.26
H 1.06 -1.47 1.12
C -0.60 -2.24 2.24
H -2.54 -0.27 2.36
H 1.45 0.72 -2.03
O 1.02 -2.18 -2.28
C 2.43 2.41 -0.22

Structure: CO[C@@]1(B(O)O)C[C@H](CO)S[C@@H]2CCCC[C@@H]21

23
C6H11BrN2O3
O 3.71 -0.59 0.40
C -0.55 -0.08 0.41
H 1.12 -0.70 -1.77
C 0.44 -0.35 -2.55
H 1.59 -0.16 2.68
Br -1.01 2.27 -1.25
O -0.92 -0.40 -2.09
O 1.73 0.39 0.28
H -2.23 -0.59 1.81
C -1.20 0.29 -0.96
H 0.39 1.64 0.85
H -2.03 1.14 1.45
C 2.70 -0.30 0.98
H 3.14 -0.95 2.82
H -0.28 -1.13 0.37
N 0.53 0.65 1.03
N 2.39 -0.61 2.26
H 0.70 0.67 -2.83
H 0.48 -1.00 -3.41
C -1.93 0.13 1.05
>>>

Result:
1